Golf Science – Loopin’ the Links

A professional golfer these days can improve his or her game not just through improving the swing, but also through much simpler means such as their equipment – both clubs and balls. One less-frequently considered aspect of what can help improve performance is the caddie’s inputs.
A caddie is not merely a person who carries a golfer’s bag. Even though that task alone is pretty arduous when caddying for a Tour professional, whose bag can weigh about 45 pounds, as it includes clubs, rain gear, golf balls, food, drinks, an umbrella and various other items. A Tour caddie will also offer information on the type of shot the golfer should hit, based on knowing the yardage to the green, keep clubs dry when it’s raining, and assist with travel preparation. Additionally, a professional’s caddie plays an important role in helping to maintain the player’s motivation, confidence, attention, positive thinking and an appropriate mental state in order to play optimally (from “The Golfer-Caddie Partnership: An Exploratory Investigation Into the Role of the Caddie” by Lavallee et al., 2004).
Based on Lavallee’s research, the roles of a good caddie can be divided into three aspects: technical, psychological and environmental. The technical service provided includes any tangible element that will decrease workload for the player and increase his/her knowledge such as distance to green, wind, line of putt and any strategy required for a particular shot. The psychological aspects involve increasing player confidence, commitment, focus and mental state, especially at the time of making a shot. Finally, the environmental aspect involves minding the traditions of the sport as well as the rules of golf. In fact, according to Lavallee, caddies need to be part psychologist, part weather-forecaster, part cheerleader, part mind-reader and part coach. They might even act as counselors, dieticians, secretaries, crowd controllers and amateur physiologists.
A group of researchers (“A Qualitative Investigation into the Role of the Caddie in Elite-level Golf” by Pilgrim et al., 2016) who studied 17 male and female golfers and six caddies reported some interesting highlights of the role of the caddie. They report that caddies are involved in decision-making, psychological tuning and tournament preparation.
Often an important role of a caddie is to be a diplomat. One caddie who was interviewed for the Pilgrim study said, “Never tell them what club to hit … run the numbers.” Also, the caddie must use logic. When he or she does not agree with a decision but cannot allow the player who is already under pressure to feel doubt, there must a good reason for disagreeing, as well as the ability to back it up.
Caddies learn all of the roles they might be required to perform in a trial-and-error fashion, and the suggestions they make can sometimes involve difficult choices, such as during bad weather. Despite any doubts or problems of their own, caddies are expected to have an outwardly calm demeanor. And, after all that, most of the elite golfers interviewed by Pilgrim et al. reported feeling dissatisfied with the caddies they had worked with … one golfer going so far as to say, “I’ve never had a good caddie!”
So, who are these supermen and superwomen who lug around heavy bags on their shoulders, often at the risk of injury; offering sound advice; behave impeccably over 18 holes of golf; and then often get shouted at and treated with disrespect? What is it that attracts them to the job and keeps them in it for many decades? Moreover, it is amazing that these unsung heroes are no longer the traditional seeking-out-the-best-bar-each-evening, pot-bellied individuals, but often have keen minds, hang out together to learn from one another, and even exercise and eat well to stay in good shape.
Meet Michael Bestor, who has been a caddie for 22 years and currently caddies for Kevin Streelman, having previously caddied for a slew of other famous golfers across the globe. Four professional wins and participation in many Majors are associated with Bestor, as are famous male and female golfers, including Paula Creamer, Charlie Wi (who was a college buddy), Steve Elkington, Dean Wilson, Y.E.Yang, K.J.Choi, Mike Weir, Bud Cauley, and most recently, until his semi-retirement, Geoff Ogilvy.
It all began when, after having played college golf, he heard of a golfer who was in need of a caddie with an understanding of golf and who was available at the last minute. It continued because he loved being around people with a passion and being part of a team, and also enjoyed the fun times, the many stories to be exchanged and the variety of situations. “I guess I have a gambling mentality,” he says, because every week is different and there is a new chance to be with a winner. Bestor feels his main advantage is that he has good knowledge of the golf swing, is able to be a“second eye” for the player and give them good information when necessary.
Bestor learned something very important from experience, something that sports coaching theorists consider vital for good tactical training. He learned to ask questions. He once had a player who was very good during practice but often got frustrated for several holes during play. He discovered that keeping the player engaged with the decision-making process was a very effective way of switching focus from the past to the present. The player was completely taken aback the first time Bestor asked him, “what’s your target; where’s the wind; what club should you use,” but then was immediately able to snap into new and more useful thoughts. Basically, the role of the caddie should be to distract the player, ask questions and offer comforting or amusing thoughts. It is also to keep calm and make smart, logical decisions and then, finally, use positive framing for any swing ideas if those are required. Little wonder then, that Michael Bestor has had a good run for over two decades.
Also meet Kenny Harms. He has been a caddie for over 31 years, having caddied for several famous Tour players and Hall-of-Famers, including Hubert Green, Hale Irwin (eight years), Raymond Floyd, Lee Trevino and Gary Player. He has also caddied for LPGA Tour players Michelle Wie, Jan Stephenson and Emilee Klein. In fact, he has been on the bag while his players have won on the PGA, the PGA Champions and the LPGA Tours. Finally, a young Kevin Na made Harms an offer he could not refuse, and they have been together for almost 13 years, becoming, in the process, close friends as well as partners in the business of conquering golf.
Harms believes the art of caddying involves being a psychologist. Luckily for him, he had taken many psychology classes toward his degree in sports management with a specialization in physical education and business management. After a random opportunity to caddie for a golfer, Harms realized he loved it and his father suggested, “why not try it for a year and go see the world.” That was the beginning of a lifetime goal of striving to become the best caddie in the world.
He has learned a lot from every player he has worked for, whether the player wanted his advice on most things or on very few. And that is what has helped him build the successful relationship he has had with Kevin Na. He has complete confidence in himself and his suggestions and is able to imbue confidence in whoever he caddies for, too. He believes he is not only the psychologist on the team, but also an excellent green reader. How did he become good at reading greens? “I just see the terrain, see the ball rolling on the line and the breaks in the green … it’s not something I’ve worked on,” Harms says.
He is also the statistician on the team, going meticulously over each round played and discussing where mistakes might have taken place. For instance, he says, if there is not even a 60-70 percent chance of pulling something off, why go for it, especially if the player has a good short game. He believes that the best is still to come for the team of Na-Harms, as they now have enlisted an excellent physio-trainer who can help reduce the back and neck pain that Na has suffered from for many years.
After learning so much about the caddie’s role from research findings, and having had this corroborated by two of the world’s leading caddies, how can one’s respect for these highly educated, motivated and dedicated people and their profession help but go anywhere but up.

== Exercise ==
Copy the lines below exactly.

== Given ==
'''
# Conformers, calculated (gas phase, atoms numbered as in the SMILES, hydrogens last, machine-learned potential, ±0.1 kcal/mol)

## CCc1cccc(C(=O)NCCN)c1

conformer: shape, relative energy (kcal/mol)
1: C1-C2-C3-C4 97°; C6-C7-C8-O9 173°; C7-C8-N10-C11 179°; C8-N10-C11-C12 153°; N10-C11-C12-N13 55°, 0.00
2: C1-C2-C3-C4 92°; C6-C7-C8-O9 13°; C7-C8-N10-C11 -179°; C8-N10-C11-C12 -151°; N10-C11-C12-N13 -54°, 0.13
3: C1-C2-C3-C4 8°; C6-C7-C8-O9 161°; C7-C8-N10-C11 -176°; C8-N10-C11-C12 -162°; N10-C11-C12-N13 -56°, 0.59
4: C1-C2-C3-C4 -7°; C6-C7-C8-O9 -22°; C7-C8-N10-C11 -175°; C8-N10-C11-C12 -170°; N10-C11-C12-N13 -55°, 0.75
5: C1-C2-C3-C4 -89°; C6-C7-C8-O9 -157°; C7-C8-N10-C11 178°; C8-N10-C11-C12 -80°; N10-C11-C12-N13 -57°, 0.79

## CCc1cccc(C(=O)NCN)c1

1: C1-C2-C3-C4 -88°; C6-C7-C8-O9 161°; C7-C8-N10-C11 -177°; C8-N10-C11-N12 68°; N10-C11-N12-H25 -61°, 0.00
2: C1-C2-C3-C4 86°; C6-C7-C8-O9 -23°; C7-C8-N10-C11 -177°; C8-N10-C11-N12 -71°; N10-C11-N12-H25 -56°, 0.35
3: C1-C2-C3-C4 -84°; C6-C7-C8-O9 -20°; C7-C8-N10-C11 -173°; C8-N10-C11-N12 74°; N10-C11-N12-H25 169°, 1.29
4: C1-C2-C3-C4 88°; C6-C7-C8-O9 159°; C7-C8-N10-C11 -176°; C8-N10-C11-N12 -164°; N10-C11-N12-H25 80°, 2.08
5: C1-C2-C3-C4 95°; C6-C7-C8-O9 20°; C7-C8-N10-C11 178°; C8-N10-C11-N12 159°; N10-C11-N12-H25 161°, 2.24

## CCc1cccc(C(=O)NCNC(C)=O)c1

1: C1-C2-C3-C4 -88°; C6-C7-C8-O9 161°; C7-C8-N10-C11 -173°; C8-N10-C11-N12 69°; N10-C11-N12-C13 68°, 0.00
2: C1-C2-C3-C4 96°; C6-C7-C8-O9 21°; C7-C8-N10-C11 173°; C8-N10-C11-N12 -68°; N10-C11-N12-C13 -67°, 0.09
3: C1-C2-C3-C4 -83°; C6-C7-C8-O9 -155°; C7-C8-N10-C11 -170°; C8-N10-C11-N12 70°; N10-C11-N12-C13 67°, 0.40
4: C1-C2-C3-C4 98°; C6-C7-C8-O9 -154°; C7-C8-N10-C11 -170°; C8-N10-C11-N12 70°; N10-C11-N12-C13 67°, 0.43
5: C1-C2-C3-C4 -173°; C6-C7-C8-O9 19°; C7-C8-N10-C11 172°; C8-N10-C11-N12 -68°; N10-C11-N12-C13 -67°, 0.80

## CCc1cccc(C(=O)NCO)c1

1: C1-C2-C3-C4 92°; C6-C7-C8-O9 159°; C7-C8-N10-C11 -176°; C8-N10-C11-O12 64°; N10-C11-O12-H25 -67°; hydrogen bond O12-H···O9 2.27 Å, 0.00
2: C1-C2-C3-C4 89°; C6-C7-C8-O9 -21°; C7-C8-N10-C11 -176°; C8-N10-C11-O12 64°; N10-C11-O12-H25 -67°; hydrogen bond O12-H···O9 2.28 Å, 0.15
3: C1-C2-C3-C4 -90°; C6-C7-C8-O9 -20°; C7-C8-N10-C11 -176°; C8-N10-C11-O12 64°; N10-C11-O12-H25 -68°; hydrogen bond O12-H···O9 2.28 Å, 0.18
4: C1-C2-C3-C4 83°; C6-C7-C8-O9 -19°; C7-C8-N10-C11 177°; C8-N10-C11-O12 -65°; N10-C11-O12-H25 67°, 0.87
5: C1-C2-C3-C4 -26°; C6-C7-C8-O9 -160°; C7-C8-N10-C11 176°; C8-N10-C11-O12 -65°; N10-C11-O12-H25 68°; hydrogen bond O12-H···O9 2.30 Å, 0.92

-----

Calculated electron affinities of radicals (gas phase, 298.15 K, from a machine-learned potential, ±0.5 kcal/mol)

radical: anion; electron affinity (kcal/mol)
C=C([S])C1CC1: C=C([S-])C1CC1; 49.9
[C]#CC=CCOCC=C: [C-]#CC=CCOCC=C; 76.8
[NH]c1ncn(C=NO)n1: [NH-]c1ncn(C=NO)n1; 55.6
Nc1ncn(C=N[O])n1: Nc1ncn(C=N[O-])n1; 55.0
[CH2]S(=O)C1OCOO1: [CH2-]S(=O)C1OCOO1; 47.7
C[C](C=O)c1ccco1: C[C-](C=O)c1ccco1; 42.1
[CH2]C(=O)c1ccno1: [CH2-]C(=O)c1ccno1; 55.5
'''

== Solution ==
# Conformers, calculated (gas phase, atoms numbered as in the SMILES, hydrogens last, machine-learned potential, ±0.1 kcal/mol)

## CCc1cccc(C(=O)NCCN)c1

conformer: shape, relative energy (kcal/mol)
1: C1-C2-C3-C4 97°; C6-C7-C8-O9 173°; C7-C8-N10-C11 179°; C8-N10-C11-C12 153°; N10-C11-C12-N13 55°, 0.00
2: C1-C2-C3-C4 92°; C6-C7-C8-O9 13°; C7-C8-N10-C11 -179°; C8-N10-C11-C12 -151°; N10-C11-C12-N13 -54°, 0.13
3: C1-C2-C3-C4 8°; C6-C7-C8-O9 161°; C7-C8-N10-C11 -176°; C8-N10-C11-C12 -162°; N10-C11-C12-N13 -56°, 0.59
4: C1-C2-C3-C4 -7°; C6-C7-C8-O9 -22°; C7-C8-N10-C11 -175°; C8-N10-C11-C12 -170°; N10-C11-C12-N13 -55°, 0.75
5: C1-C2-C3-C4 -89°; C6-C7-C8-O9 -157°; C7-C8-N10-C11 178°; C8-N10-C11-C12 -80°; N10-C11-C12-N13 -57°, 0.79

## CCc1cccc(C(=O)NCN)c1

1: C1-C2-C3-C4 -88°; C6-C7-C8-O9 161°; C7-C8-N10-C11 -177°; C8-N10-C11-N12 68°; N10-C11-N12-H25 -61°, 0.00
2: C1-C2-C3-C4 86°; C6-C7-C8-O9 -23°; C7-C8-N10-C11 -177°; C8-N10-C11-N12 -71°; N10-C11-N12-H25 -56°, 0.35
3: C1-C2-C3-C4 -84°; C6-C7-C8-O9 -20°; C7-C8-N10-C11 -173°; C8-N10-C11-N12 74°; N10-C11-N12-H25 169°, 1.29
4: C1-C2-C3-C4 88°; C6-C7-C8-O9 159°; C7-C8-N10-C11 -176°; C8-N10-C11-N12 -164°; N10-C11-N12-H25 80°, 2.08
5: C1-C2-C3-C4 95°; C6-C7-C8-O9 20°; C7-C8-N10-C11 178°; C8-N10-C11-N12 159°; N10-C11-N12-H25 161°, 2.24

## CCc1cccc(C(=O)NCNC(C)=O)c1

1: C1-C2-C3-C4 -88°; C6-C7-C8-O9 161°; C7-C8-N10-C11 -173°; C8-N10-C11-N12 69°; N10-C11-N12-C13 68°, 0.00
2: C1-C2-C3-C4 96°; C6-C7-C8-O9 21°; C7-C8-N10-C11 173°; C8-N10-C11-N12 -68°; N10-C11-N12-C13 -67°, 0.09
3: C1-C2-C3-C4 -83°; C6-C7-C8-O9 -155°; C7-C8-N10-C11 -170°; C8-N10-C11-N12 70°; N10-C11-N12-C13 67°, 0.40
4: C1-C2-C3-C4 98°; C6-C7-C8-O9 -154°; C7-C8-N10-C11 -170°; C8-N10-C11-N12 70°; N10-C11-N12-C13 67°, 0.43
5: C1-C2-C3-C4 -173°; C6-C7-C8-O9 19°; C7-C8-N10-C11 172°; C8-N10-C11-N12 -68°; N10-C11-N12-C13 -67°, 0.80

## CCc1cccc(C(=O)NCO)c1

1: C1-C2-C3-C4 92°; C6-C7-C8-O9 159°; C7-C8-N10-C11 -176°; C8-N10-C11-O12 64°; N10-C11-O12-H25 -67°; hydrogen bond O12-H···O9 2.27 Å, 0.00
2: C1-C2-C3-C4 89°; C6-C7-C8-O9 -21°; C7-C8-N10-C11 -176°; C8-N10-C11-O12 64°; N10-C11-O12-H25 -67°; hydrogen bond O12-H···O9 2.28 Å, 0.15
3: C1-C2-C3-C4 -90°; C6-C7-C8-O9 -20°; C7-C8-N10-C11 -176°; C8-N10-C11-O12 64°; N10-C11-O12-H25 -68°; hydrogen bond O12-H···O9 2.28 Å, 0.18
4: C1-C2-C3-C4 83°; C6-C7-C8-O9 -19°; C7-C8-N10-C11 177°; C8-N10-C11-O12 -65°; N10-C11-O12-H25 67°, 0.87
5: C1-C2-C3-C4 -26°; C6-C7-C8-O9 -160°; C7-C8-N10-C11 176°; C8-N10-C11-O12 -65°; N10-C11-O12-H25 68°; hydrogen bond O12-H···O9 2.30 Å, 0.92

-----

Calculated electron affinities of radicals (gas phase, 298.15 K, from a machine-learned potential, ±0.5 kcal/mol)

radical: anion; electron affinity (kcal/mol)
C=C([S])C1CC1: C=C([S-])C1CC1; 49.9
[C]#CC=CCOCC=C: [C-]#CC=CCOCC=C; 76.8
[NH]c1ncn(C=NO)n1: [NH-]c1ncn(C=NO)n1; 55.6
Nc1ncn(C=N[O])n1: Nc1ncn(C=N[O-])n1; 55.0
[CH2]S(=O)C1OCOO1: [CH2-]S(=O)C1OCOO1; 47.7
C[C](C=O)c1ccco1: C[C-](C=O)c1ccco1; 42.1
[CH2]C(=O)c1ccno1: [CH2-]C(=O)c1ccno1; 55.5